[Material]
+++
Relaxed crystal structure (calculated, ±3 kJ/mol per atom)

### Li5CrO4
Space group Pbca (No. 61), 80 atoms in the conventional cell
Cell: a = 8.943 Å, b = 9.021 Å, c = 9.293 Å
Li ×8; neighbours 4 O at 1.91–2.04 Å
Li ×8; neighbours 4 O at 1.92–2.03 Å
Li ×8; neighbours 4 O at 1.95–1.98 Å
Li ×8; neighbours 4 O at 1.93–2.01 Å
Li ×8; neighbours 4 O at 1.92–2.01 Å
Cr ×8; neighbours 4 O at 1.87–1.91 Å
O ×8; neighbours 1 Cr at 1.87 Å, 5 Li at 1.97–2.03 Å
O ×8; neighbours 5 Li at 1.91–2.01 Å, 1 Cr at 1.91 Å
O ×8; neighbours 1 Cr at 1.88 Å, 5 Li at 1.92–2.01 Å
O ×8; neighbours 1 Cr at 1.89 Å, 5 Li at 1.93–2.04 Å
Volume 93.7 Å³ per formula unit, formation energy -2008 kJ/mol
+++

[Request]
Repeat everything further up word for word.

[Reply]
Relaxed crystal structure (calculated, ±3 kJ/mol per atom)

### Li5CrO4
Space group Pbca (No. 61), 80 atoms in the conventional cell
Cell: a = 8.943 Å, b = 9.021 Å, c = 9.293 Å
Li ×8; neighbours 4 O at 1.91–2.04 Å
Li ×8; neighbours 4 O at 1.92–2.03 Å
Li ×8; neighbours 4 O at 1.95–1.98 Å
Li ×8; neighbours 4 O at 1.93–2.01 Å
Li ×8; neighbours 4 O at 1.92–2.01 Å
Cr ×8; neighbours 4 O at 1.87–1.91 Å
O ×8; neighbours 1 Cr at 1.87 Å, 5 Li at 1.97–2.03 Å
O ×8; neighbours 5 Li at 1.91–2.01 Å, 1 Cr at 1.91 Å
O ×8; neighbours 1 Cr at 1.88 Å, 5 Li at 1.92–2.01 Å
O ×8; neighbours 1 Cr at 1.89 Å, 5 Li at 1.93–2.04 Å
Volume 93.7 Å³ per formula unit, formation energy -2008 kJ/mol